The College is located in its own ground measuring 5 acres . The building is of 60,000 square feet area with three laboratories, two for Computer Science and one for Mass Communication. There are separate recreation rooms for boys and girls. The building has 34 class rooms which are scientifically designed to make the teacher audible to the students seating in the rear row. Rooms are spacious, airy and lengthy. The building also accommodates a library which has a collection of around 2000 books. The library also receives around 35 national and international journals on diverse fields. Besides newspapers and magazines, there is a large reading room. Internet facility is also available to students on regular basis. The Mass Comm. Department has a modern up to date well equipped lab. The department has a commercial production wing and there are plans to make documentaries and animation production in the near future. The students will be given in house training both in production and commercial operations. The college has its own play ground and well equipped sports departments with all available sports accessories

Library is described as the ‘heart’ of an academic institution. Gyan Jyoti College has a well equipped and well-stored library with books on a plethora of subjects to cater to the academic needs of the students and staff. The library is well stocked consisting of textbooks, reference books, journals, manuals, magazines and newspapers. The facilities at the library include reading section, borrowing rights, photocopier etc. Library membership cards are issued to the students and staff. Besides printed books, the library has a good collection of CDs and paper clippings on various topics. The library has internet connectivity and students are allowed to browse on rotation basis.

The Geography laboratory is well equipped. It has all the necessary instruments, maps,charts, samples of rocks and minerals and other accessories. Ten well designed mapping and drawing tables are provided to the students to carry out their lab based assignments.

The Microbiology Department has a well equipped laboratory with all the latest instruments and appliances. It has got provision for 50 students to do practical at a time. The experiments are conducted under the care of experienced teachers.

The Chemistry Department has a well equipped laboratory and has provision for 50 students to conduct experiments at a time. All the experiments are conducted under the care of experienced teachers.

The Botany laboratory is well equipped with the latest instruments, microscopes and appliances. The laboratory In addition to facilitating Honours practicals, it has provision for doing independent research projects as well. All the experiments are conducted under the care of well qualified and experienced teachers. The Botany Department has taken the additional responsibility of developing a botanical garden, a medicinal plant unit and growing of endangered orchids through tissue culture.

Gyan Jyoti College is the only under graduate college in the region and one of the very few in West Bengal to have a fully equipped, professional level mass com laboratory cum studio. The acoustic-studio is backed by an excellent post production section designed in sectional layout. The lab is air conditioned and sound proof. It is equipped with recording, editing and documenting facilities. It has both visual and print media facilities and students are trained in both areas.

<<<
Geometry (computed, gas phase, Å, at the energy minimum)

O=C[C@@]12CCC[C@@]13CCC[C@]3(C(=O)Oc1cccnc1)CS2, C17H19NO3S

41
C17H19NO3S
C -1.96 0.54 1.53
H 2.09 1.51 -1.23
C -1.00 -1.41 -2.74
C -0.31 -2.24 -3.61
H 1.16 -2.15 1.76
C -1.40 -0.90 1.39
H 0.99 -2.47 0.02
O 1.63 3.10 -0.07
H -2.66 0.76 0.72
H -0.13 0.25 3.58
H -3.05 -0.02 -5.01
C 1.87 0.94 0.93
H 0.48 -2.88 -3.23
C 1.85 1.92 -0.24
C -0.74 1.52 1.44
H -2.51 0.66 2.46
N -0.57 -2.29 -4.92
C 2.65 1.54 2.13
C 0.78 0.27 2.97
C 0.46 0.57 1.48
H 1.17 2.32 3.49
C 1.08 -1.69 0.77
H 1.29 -0.68 3.09
H -2.06 -1.55 0.81
C -1.53 -1.50 -5.38
C 1.73 1.40 3.35
H -1.25 -1.36 2.36
H -0.77 2.10 0.53
H -2.56 0.05 -2.55
S 2.57 -0.68 0.40
C -2.01 -0.60 -3.22
H -0.72 2.21 2.28
H 2.89 2.58 1.93
C -2.28 -0.64 -4.58
H -1.72 -1.55 -6.45
H 3.58 0.99 2.27
O -0.25 0.70 -1.30
H 2.27 1.19 4.27
C -0.31 -0.36 -0.75
O -0.70 -1.51 -1.39
C -0.04 -0.67 0.72

Rotational constants (GHz): 0.566, 0.177, 0.172

O=C[C@@]12CCC[C@]13CCC[C@@]3(C(=O)Oc1cccnc1)CS2, C17H19NO3S

41
C17H19NO3S
C 1.95 -0.14 0.59
H 3.78 0.31 -2.92
C -3.37 -1.48 1.41
C -4.29 -2.08 2.25
N -3.99 -0.37 3.90
H 2.62 -1.97 -1.27
C -3.11 0.21 3.09
C 1.18 -0.54 -2.05
O 0.97 1.36 -3.68
H -3.12 -1.90 0.44
C 2.54 1.16 -1.31
H 1.55 -1.07 0.98
H 3.08 1.66 -0.51
H 4.28 -0.22 -1.32
C -2.78 -0.31 1.85
H 1.23 -0.56 -4.22
O -0.52 -1.35 0.94
O -1.90 0.42 1.06
H 2.70 -1.80 -3.03
C -0.03 0.78 -0.31
H -2.64 1.13 3.42
H -4.78 -3.00 1.97
H -0.66 1.46 -2.31
H -2.00 0.82 -1.32
C 1.36 0.29 -0.78
H 2.32 1.72 1.74
C 2.50 -1.28 -2.10
H 0.89 2.71 0.07
C -4.56 -1.50 3.48
H -0.36 2.31 1.26
C -0.94 0.75 -1.55
H 2.25 1.89 -2.05
H 3.03 -0.21 0.57
C 1.48 1.09 1.46
C 3.41 0.00 -1.94
S -0.61 -0.98 -2.18
C 0.42 1.90 0.63
H -5.27 -1.95 4.16
C -0.77 -0.22 0.62
C 1.13 0.19 -3.42
H 1.03 0.74 2.39

Rotational constants (GHz): 0.658, 0.169, 0.155
>>>

Gyan Jyoti College has a modern, computer laboratory. The large number of computers in the laboratory have the latest configuration and are installed with all relevant software required by students of BCA. The computer laboratory maintains a high student-computer ratio so as to ensure that each student is able to use the computer to his /her maximum benefit.

Gyan Jyoti College has a sprawling ground for cricket, football and other games. There are also facilities for playing indoor games such as Badminton and table tennis.
The college has spacious, well ventilated and scientifically designed classrooms to ensure comfort and convenience to the students. Each student is provided with his or her own desk.
Gyan Jyoti College has a spacious seminar hall with a seating capacity of more than 300 students. It is fully furnished and technically updated with a modern LCD! OHP projector and sound system. A 35 mm screen helps in showing educational films and slide shows. All seminars, workshops, presentations etc are held here.

The college provides bus facility to students. The students are allowed to board the bus from various points and they are dropped at their respective destinations. A well protected parking space to park private vehicles of staff and students is provided within the campus.
The college invites consultants dealing with placement to arrange short listing of students to various organizations for career opportunities. Students are also provided information regarding higher education opportunities within and outside India.
Gyan Jyoti College has a well equipped infirmary handled by a qualified pharmacist. There are two empanelled doctors who visit the college at regular intervals, and there is a doctor on call who attends emergency calls. The infirmary has medicines and instruments for first aid facility.
The college has a sprawling playfield to cater to the needs of the students. Students are encouraged to participate in individual and team events both in the college and inter-college tournaments. It is a member of the North Bengal University Sports Board and participates in team events like football, cricket, badminton, volleyball etc. Outdoor as well as indoor games are conducted as part of sports. Annual sports day is held during Jan Feb.
Gyan Jyoti College organizes Guest Lectures and Workshops for various departments on a regular basis. Apart from eminent personalities giving lectures, student seminars are also organized. The students take up different topics and hold these seminars. Students are also taken on short visits to nearby places and allowed to contribute articles on such visits. This enhances their creative writing skills.
The college has been allotted a NSS Unit. Under this unit social service programmes are organized with the purpose of educating the students socially, hygienically, culturally and morally. NSS activities are geared up through village adoption scheme. Students are taken to the field to get an exposure of the problems of rural India and the problems of society. This gives them a chance to understand the problems and find a constructive solution as well.
In tandem with academics, Gyan Jyoti College offers a host of co-curricular activities to its students. Gyan Jyoti College believes in education in the larger context. As such, the college authorities stresses upon the need to focus on co-curricular activities. Cultural shows including music, dance, quiz, debates and plays are held from time to time. A special event titled the “CULTURAL WEEK” is organized in a big way specifically to promote cultural awareness and team work among students. Competitions are held annually and prizes are given in recognition of their performances. Creative activities like painting, drawing and photography are encouraged.

The college has a separate building for the canteen within the campus premises. It has fast food facility to meet the requirements of the students and the staff. It is hygienically maintained. It is well furnished and maintains a good standard.